Measuring has started

Today I’ve started with my week in Breda. I woke up a little too late for my taste but I suppose I just was tired… So from 10.10 the measuring has started. I had some problems getting my the pictures from my camera to my laptop. It refused to transfer the files. There were about 80 corrupt files on the camera. I don’t know where they came from. Maybe it had to do with the device I ordered to transfer the pictures to a USB stick without using a PC. Unfortunately this didn’t work with the JB cam. I don’t know why not, it worked just fine with my other digital camera. It’s a shame it doesn’t work because it would have made me more flexible. But now I will have to take my laptop when I leave home for more then a couple of hours.

It’s alive!

I’ve almost got the whole application working. Yesterday I managed to animate the map and the heart icon. Because I keep moving around (and the GPS logger isn’t always exact) the map is continually shifting a little. Together with the moving heart-beat ‘snake’ you really get the feeling this work is alive. And of course the work is about life and the way it’s changing constantly. So I’m rather pleased with the way it’s turning out. Watch a little video about the living map (a Windows media file.)


Yesterday I continued working on the heart-beat graph. I’ve managed to animate it. The speed of the animations varies with your cursor position. The speed ranges from 1000 milliseconds to 1 millisecond. When the animation goes faster the string of dots seems to be alive, like some snake like creature. Fascinating to watch.

The dots are 15 pixels apart. For my test file with 20 hours of data the heart-beat graph has a width of 107374 pixels! Flash is pretty powerful to caculate this image in less than a second, amazing.

As for the data collection. I’ve slept a night with the belt fastened by broad strips of medical tape. It worked till 7 am, which is an improvement but still not perfect. I’ve posted the question at a user group and hope to get some tips for improving this.

ps. My lowest heart-rate was 34 bpm this night! The lowest I ever measured.

## Crystal structure (computed, machine-learned potential, ±0.05 eV per atom)

### Cr3H
Space group C2 (No. 5), 8 atoms in the conventional cell
Cell: a = 7.237 Å, b = 4.196 Å, c = 2.548 Å, β = 90.41 °
Cr ×4 at 0.1725 0.8031 0.3321
Cr ×2 at 0.0000 0.3337 0.0000
H ×2 at 0.5000 0.5623 0.5000
Volume 38.7 Å³ per formula unit, formation energy 0.46 eV per formula unit
The text goes on here.


prototype of the first heart-beat graph
prototype of the first heart-beat graph

I’ve managed to code my first heart-rate graphic. And it’s CUTE!
By looping through the big data file I can isolate the heart-beats, take the different values to draw lines and put in the dots at the right coordinates. The next step is to draw a big graph in Flash and move it to the right at certain intervals (500 milliseconds for example). Now it still is a drawing that is animated from left to right. It disappears from view after a while, as you can see in the picture.

Testing 1, 2, 3…

Thursday I did it test with all my sensors for 24 hours. It went rather well but there art two main points of attention.

Mathe, Richard an me working (no were not terrorists)
Mathe, Richard an me working (no we're not terrorists)

1. The stealth cam. It has limited capabilities in storage capacity and battery capacity. When I set the resolution to low it should be able to hold 350 pictures. This is not the case, it holds 300 max. Another drawback is that it’s very hard to make out to which resolution the cam is set. So I accidentally set it to high. As a result I couldn’t complete the whole day because I was with friends and I forgot my cable so I was stuck for the evening with a full camera. But I did get some nice shots (view right.)

It takes just one AAA size battery. I used up only 2.5 in 13.5 hours so that was fine. I do have to carry a spare one with me where ever I go. I bought a quick, one hour charger for four AAA batteries so I will never go without.

Tiny cam can be attached with velcro to a card
Tiny cam can be attached with Velcro to a card

I’ve found a very nifty  solution for wearing the camera. I can pin or clip it to every sort of clothing. The images are still shaky but he, life is bumpy 😉 To my relieve people didn’t look too suspicious when I passed them, I’m still a bit embarrassed though.

It was quite a puzzle to see where I missed pictures. (In the future I will note exactly when the camera stopped and restarted.) When I empty the storage it takes at least a couple of minutes to store them on hard disk. So there are gaps. I filled the gaps with duplicate pictures but I’m still files short…? I think the 60 second laps probably isn’t exactly 60 seconds so after a couple of hundred pictures you start noticing that. I’ll have to wait and see how that works out in the app.

The main challenge is dealing with the gaps in the data from all the devices.

2. My Suunto watch does a great job during the day but when I sleep it loses connection with the skin and it stopped at 4 a.m. Which was still almost all night. But it will have to do better when the project actually runs. I think I’ll buy some medical tape to fasten it for the night.

I don’t think it can log 24 hours of data, but it’s close. To be on the safe side I’ll store the data somewhere in the middle of the day.

Logging my activities was a very mindful thing to do. I thought it would irritate me but it made me quiet and alert at the same time. May be using pencil and paper helped there too.

Getting things on a map

Custom marker in Google maps for Flash
Custom marker in Google maps for Flash

Yesterday I continued with my Flash web app. I’d already done some tests with part of the application. For example displaying a map inside Flash. Only recently Google maps have released an API for working with Google maps inside Flash. This makes it very easy to include (interactive) maps inside your Flash app. Of course when you want different things it’s harder 🙂

I want to display two maps, one for Amsterdam and one for Breda. On the map you can follow me around for two weeks. I wanted to use a fitting icon to display where I have been. So I designed a heart to indicate where it was beating at a certain time. I thought it would be simple to display my custom marker. But I could only find difficult and not so logical examples explaining how this is done. So with a fresh mind in the morning I took a new look at the documentation and worked it out. As it took me quite some time to work this simple code out I’ll just repeat it here for those interested:

function onMapaReady(event:Event):void {
   map_a.setCenter(new LatLng(b_line_array[2],b_line_array[3]), 14, MapType.NORMAL_MAP_TYPE);
   var a_icon:Marker = new Marker(   new LatLng(b_line_array[2],b_line_array[3]),
   new MarkerOptions({
      icon: new my_icon()

So in my library I have a movie clip called (linkage) my_icon. I use this for the Amsterdam and the Breda map, except that it’s called b_icon there, the rest of the code is the same. Make sure you import the marker classes:


And add the overlay, then you’re done.

Format data application

Today I finished my program for combining data from different files. There will be three different files at the end of a day. A text file with lines and tab separated data containing all the data recorded by the Suunto watch. A gpx file that contains GPS data in xml format. And a text file with lines and tab separated data which holds time and activity data.

I placed myself for the daunting task of combining these different files and formats into one tab separated text file. As Flash can’t output a text file I chose Processing for the job. It appeared the capabilities to work with strings are rather limited compared to ActionScript or PHP. But they do have a very convenient XML element class. It was actually the first time I worked with an XML file in this way (that is extracting attributes from an XML node). The loadStrings function is very handy for loading external data and putting it into an array at the same time. In one big loop I cycle through all the files, add a concatenated line at the end of every loop. The result is a tidy text file with only the necessary data in a structured format.

A day well spend 🙂

Merging three files into one (day_data.txt)
Merging three files into one (day_data.txt)

I give up

Flash Lite app with Shuriken component
Flash Lite app with Shuriken component

Part of the data I want to log and show are my activities. I’ve wrecked my brain trying to think of an easy but digital way of keeping track of my activities during the day. That data should consist of a time stamp and of course my activity. I imagined an application which would run either on my PDA or on my mobile phone. I would have to be really easy to work with as I’ll be using it for two whole weeks on a constant basis. I was thinking of a drop-down menu or combo-box which would hold all my possible activities (hmm, is that possible). Once I’d have selected an activity it would be stored on the device together with a time stamp indicating the current time. The next morning I would download the data from the device and integrate it with other data collected the previous day. Sounds simple right?

My first thought was Excel, as this is an easy way to store structured data and output it in different formats. But the power of my pocket Excel is limited and after some time I realized that you can’t use VB Script so that solution went down the drain.

By chance I realized that Flash (dear Flash) can also store persistent data. This wasn’t something I had worked with before but it sounded promising and I could use it on my Nokia. At first I developed a desktop version. When I got that working (sorting the collected data proved to be the most difficult task) I discovered that I couldn’t use the combo-box component on my Nokia, it wasn’t supported. But thankfully there are geniuses out there who made custom components for handheld devices! After I’d finally set them up other parts of my AS3 code weren’t working on Flash Lite, which supports AS2. But after a about a days work I can’t get the application to really store all the data. The sorting again is a problem (1, 10, 11, 2) pfffff. So this afternoon I made the very uncharacteristic decision to give up this application. Time is pressing. I still have to build… everything really.

What follows is a data listing that someone left in the piece.
~~~
# Relaxed crystal structure (computed, from a machine-learned potential, ±0.7 kcal/mol per atom)

KLi6BiO6
Space group R-3m (No. 166), 42 atoms in the conventional cell
Cell: a = 8.352 Å, c = 7.242 Å
K ×3 at 0.0000 0.0000 0.5000; neighbours 12 O at 3.05 Å
Li ×18 at 0.6778 0.6667 0.6667; neighbours 4 O at 1.93–1.96 Å
Bi ×3 at 0.0000 0.0000 0.0000; neighbours 6 O at 2.10 Å
O ×18 at 0.4211 0.2106 0.4892; neighbours 4 Li at 1.93–1.96 Å, 1 Bi at 2.10 Å, 2 K at 3.05 Å
Volume 145.8 Å³ per formula unit, formation energy -610 kcal/mol
Same arrangement of atoms: KLi6TaO6

-----

Polymorphs of PrO2 (calculated, machine-learned potential, ±7 meV/atom)

a) Pnma, 36.0 Å³ per formula unit, energy above the lowest 102 meV/atom; a = 5.888 Å, b = 3.597 Å, c = 6.796 Å
   Pr (0.247, 0.250, 0.901): 9 O at 2.21–2.79 Å
   O (0.138, 0.250, 0.576): 4 Pr at 2.26–2.31 Å
   O (0.021, 0.250, 0.159): 5 Pr at 2.21–2.79 Å

b) Fm-3m, 38.4 Å³ per formula unit, energy above the lowest 0 meV/atom; a = 5.354 Å
   Pr (0.000, 0.000, 0.500): 8 O at 2.32 Å
   O (0.750, 0.250, 0.250): 4 Pr at 2.32 Å

* * *

Polymorphs of PrOF

A) R-3m, 44.4 Å³ per formula unit, energy above the lowest 0 meV/atom
   Pr: 4 O at 2.36 Å, 4 F at 2.52 Å
   O: 4 Pr at 2.36 Å
   F: 4 Pr at 2.52 Å
B) F-43m, 44.1 Å³ per formula unit, energy above the lowest 47 meV/atom
   Pr: 4 F at 2.43 Å, 4 O at 2.43 Å
   O: 4 Pr at 2.43 Å
   F: 4 Pr at 2.43 Å

* * *

Polymorphs of PrPO4 (±4 kJ/mol)

A) I4_1/amd, 78.3 Å³ per formula unit, energy above the lowest 18.5 kJ/mol
   Pr: 8 O at 2.42–2.47 Å
   P: 4 O at 1.54 Å
   O: 1 P at 1.54 Å, 2 Pr at 2.42–2.47 Å
B) P2_1/c, 72.9 Å³ per formula unit, energy above the lowest 0.0 kJ/mol
   Pr: 10 O at 2.43–3.16 Å
   P: 4 O at 1.53–1.55 Å
   O: 1 P at 1.53 Å, 2 Pr at 2.43–2.49 Å
   O: 1 P at 1.54 Å, 3 Pr at 2.44–3.16 Å
   O: 1 P at 1.53 Å, 2 Pr at 2.44–2.49 Å
   O: 1 P at 1.55 Å, 3 Pr at 2.53–2.76 Å

* * *

Polymorphs of PrPb2 (±0.5 kcal/mol)

1) I4_1/amd, 85.4 Å³ per formula unit, energy above the lowest 0.0 kcal/mol; a = 4.616 Å, c = 32.057 Å; origin choice 2
   Pr (0.000, 0.750, 0.699): 10 Pb at 3.29–3.58 Å, 7 Pr at 4.02–4.72 Å
   Pb (0.500, 0.250, 0.375): 4 Pb at 3.26 Å, 4 Pr at 3.29–3.31 Å
   Pb (0.500, 0.250, 0.534): 2 Pb at 3.18 Å, 6 Pr at 3.31–3.58 Å
2) C2/m, 85.9 Å³ per formula unit, energy above the lowest 16.3 kcal/mol; a = 5.562 Å, b = 10.970 Å, c = 3.791 Å, β = 132.1 °
   Pr (0.000, 0.000, 0.500): 10 Pb at 3.41–3.51 Å, 4 Pr at 3.79–4.13 Å
   Pb (0.000, 0.680, 0.500): 4 Pb at 3.18–3.21 Å, 5 Pr at 3.41–3.51 Å

* * *

Polymorphs of PrPdAs (±1.9 kJ/mol)

A) P6_3/mmc, 62.7 Å³ per formula unit, energy above the lowest 0.0 kJ/mol
   Pr: 6 Pd at 3.16 Å, 6 As at 3.16 Å, 8 Pr at 3.86–4.33 Å
   As: 3 Pd at 2.50 Å, 6 Pr at 3.16 Å
   Pd: 3 As at 2.50 Å, 6 Pr at 3.16 Å

B) P6/mmm, 65.6 Å³ per formula unit, energy above the lowest 166.7 kJ/mol
   Pr: 6 Pd at 3.18 Å, 6 As at 3.22 Å, 8 Pr at 3.72–4.48 Å
   As: 3 As at 2.58 Å, 6 Pr at 3.22 Å
   Pd: 3 Pd at 2.58 Å, 6 Pr at 3.18 Å

* * *

Polymorphs of PrPtSn (±7 meV/atom)

A) P-62m, 66.9 Å³ per formula unit, relative energy 0 meV/atom; a = 7.523 Å, c = 4.096 Å
   Pr (0.589, 0.589, 0.500): 5 Pt at 3.06–3.09 Å, 6 Sn at 3.26–3.39 Å, 6 Pr at 3.94–4.10 Å
   Sn (0.000, 0.747, 0.000): 4 Pt at 2.80–2.86 Å, 6 Pr at 3.26–3.39 Å, 2 Sn at 3.30 Å
   Pt (0.667, 0.333, 0.000): 3 Sn at 2.86 Å, 6 Pr at 3.06 Å
   Pt (0.000, 0.000, 0.500): 6 Sn at 2.80 Å, 3 Pr at 3.09 Å
~~~
(end of the data)

So now I feel quite relieved and have decided I’ll use pencil, paper and my watch to collect my activities.